This document explains the Cumann Cluain Daimh Anti-fraud and Corruption Policy and the steps that must be taken where fraud is suspected or discovered. All members should be aware of this while
Executive Committee must bring its contents to the attention of the members. Any person who becomes aware of any fraud, corruption or other illegal acts and does not follow this policy could be subject to disciplinary action.
One of the basic principles of public sector organisations is the proper use of public funds. It is therefore important that all those who work in the public sector are aware of the risk of and means of enforcing the rules against fraud and other illegal acts involving dishonesty, deception and other related activities. For simplicity all such offences are hereafter referred to as “fraud”, except where the content indicates otherwise. This document sets out Cumann Cluain Daimh policy for detected or suspected fraud, and incorporates best practice within the field regarding counter-fraud measures and takes account of the latest legislation.
2.1 The following provides a definition of words used throughout the document:
Fraud is theft by deception. It is deliberate intent to temporarily or permanently deprive a person or organisation of money or goods through the falsification of any records or documents.
Bribery and Corruption is where someone is influenced by bribery, payment or benefit in kind to unreasonably use his or her position to give some advantage to another.
False Accounting/Book keeping is a common type of fraudulent behavior and can be committed both by individuals who are involved in the handling of money or dealing with any of the financial aspects of the organisations day to day running and those responsible for the production of the organisations annual accounts.
Theft includes any misappropriation, stealing, malicious damage, and actual or attempted break-in.
Deception occurs where a person deliberately sets out to deceive an individual/organisation with the intent to gain financial benefit
Collusion occurs when two or persons in the organisationconspire/collude to defraud the organisation.
2.2 Cumann Cluain Daimh already has procedures in place that reduces the likelihood of fraud occurring. These include Cumann Cluain Daimh GAC Rules and Regulations, documented procedures and a system of internal control and a system of risk assessment. In addition Cumann Cluain Daimh GAC tries to ensure that a risk (and fraud) awareness culture exists in the organisation.
2.3 The Cumann Cluain Daimh Executive Committee bears primary responsibility for these measures, although it is recognised that all officers and staff have a part to play in ensuring their efficiency. It is expected that officers and staff at all levels will lead by example in acting with the utmost integrity and ensuring adherence to all relevant regulations, policies and procedures. A culture of openness, honesty and probity is strongly encouraged.
2.4 Any personnel that suspect cases of fraud are required to report and keep the Executive Committee informed of any fraud cases that come to light.
2.5 In light of any fraud cases the organisation’s committee would evaluate the systems used to control the Cumann Cluain Daimh activities. Where any system weaknesses are identified, new systems/procedures would be drafted, agreed and implemented by Cumann Cluain Daimh
3.1 Cumann Cluain Daimh GAC is absolutely committed to maintaining an honest, open and well-intentioned atmosphere within the organisation. It is therefore also committed to the elimination of any fraud and to the rigorous investigation of any such cases.
3.2 Cumann Cluain Daimh GAC expects anyone having reasonable suspicions of fraud to report them. It recognises that whilst cases of theft are usually obvious, there may only be a suspicion of fraud and thus staff must report any concerns to their manager or other suitable persons who can then ensure that the Cumann Cluain Daimh GAC procedures are followed.
3.3 It is also the Cumann Cluain Daimh policy, which will be rigorously enforced, that no employee will suffer in any way as a result of reporting reasonably held suspicions. All staff can therefore be confident that they will not suffer in any way as a result of reporting reasonably held suspicions of fraud. For these purposes “reasonably held suspicions” shall mean any suspicions other than those that are raised maliciously and found to be groundless.
This section states the roles and responsibilities of Cumann Cluain Daimh members and/or officers in reporting fraud or other irregularities.
4.1.1 Members are expected to act in accordance with the Cumann Cluain Daimh standards of Business Conduct and to follow guidance on the receipt of gifts or hospitality. Members also have a duty to protect the assets of the Cumann Cluain Daimh, including information and goodwill as well as property.
4.1.2 The Cumann Cluain Daimh regulations place an obligation on all members to act in accordance with best practice. Cumann Cluain Daimh officers are subject to the same high standards of accountability, and are required to declare and register any interests that might potentially conflict with those of Cumann Cluain Daimh.
4.1.3 Members must be vigilant and ensure that procedures to guard against fraud are followed. They must try to establish an anti-fraud culture within the club Members should identify any risk of fraud to the executive committee.
4.1.4 Members should be alert to the possibility that unusual events or transactions could be symptoms of fraud. Where they have any doubt they must seek advice from the executive committee.
(numbers from a calculation from elsewhere)
~~~
Crystal structures (calculated, from a machine-learned potential, ±0.7 kcal/mol per atom)

KEuZr4O12
Space group Cm (No. 8), 36 atoms in the conventional cell
Cell: a = 7.977 Å, b = 8.373 Å, c = 8.088 Å, β = 92.75 °
K ×2 at 0.5075 0.5000 0.0191
Eu ×2 at 0.9986 0.5000 0.4853
Zr ×4 at 0.2609 0.2687 0.2472
Zr ×4 at 0.2412 0.2641 0.7509
O ×4 at 0.0134 0.7406 0.2966
O ×4 at 0.9860 0.2826 0.6899
O ×2 at 0.2459 0.5000 0.3091
O ×2 at 0.7701 0.5000 0.2428
O ×2 at 0.7051 0.5000 0.7790
O ×2 at 0.2408 0.5000 0.6929
O ×4 at 0.2594 0.2648 0.9985
O ×4 at 0.7630 0.6797 0.5026
Volume 269.8 Å³ per formula unit, formation energy -1151 kcal/mol

---

KEuPS4
Space group Pnma (No. 62), 28 atoms in the conventional cell
Cell: a = 16.702 Å, b = 6.568 Å, c = 6.486 Å
K ×4 at 0.2877 0.2500 0.9753
Eu ×4 at 0.4777 0.7500 0.2914
P ×4 at 0.4019 0.7500 0.7786
S ×4 at 0.3322 0.7500 0.0335
S ×8 at 0.3784 0.5022 0.6000
S ×4 at 0.5221 0.7500 0.8430
Volume 177.9 Å³ per formula unit, formation energy -221 kcal/mol

* * *

Crystal structures (±3 kJ/mol per atom)

K4EuP2S8
Space group Ibam (No. 72), 60 atoms in the conventional cell
Cell: a = 8.729 Å, b = 18.053 Å, c = 9.665 Å
K ×8 at 0.3759 0.9178 0.5000
K ×8 at 0.5000 0.7446 0.2500
Eu ×4 at 0.0000 0.0000 0.7500
P ×8 at 0.7058 0.6290 0.0000
S ×8 at 0.9756 0.8940 0.0000
S ×16 at 0.2004 0.5807 0.6702
S ×8 at 0.2462 0.7606 0.0000
Volume 380.8 Å³ per formula unit, formation energy -1849 kJ/mol

KEuPSe4
Space group P2_1/m (No. 11), 14 atoms in the conventional cell
Cell: a = 6.837 Å, b = 6.891 Å, c = 8.941 Å, β = 107.54 °
K ×2 at 0.2271 0.2500 0.4314
Eu ×2 at 0.2700 0.2500 0.9512
P ×2 at 0.7010 0.2500 0.8037
Se ×2 at 0.9000 0.2500 0.6527
Se ×2 at 0.1276 0.7500 0.9444
Se ×4 at 0.4960 0.9975 0.7563
Volume 200.8 Å³ per formula unit, formation energy -784 kJ/mol

KEuS2
Space group R-3m (No. 166), 12 atoms in the conventional cell
Cell: a = 4.086 Å, c = 21.753 Å
K ×3 at 0.3333 0.6667 0.1667
Eu ×3 at 0.6667 0.3333 0.3333
S ×6 at 0.6667 0.3333 0.0686
Volume 104.8 Å³ per formula unit, formation energy -737 kJ/mol
Same arrangement of atoms: TlSmS2, TlNdS2, TlYbS2, NaVSe2

KEuSiS4
Space group P2_1 (No. 4), 14 atoms in the conventional cell
Cell: a = 6.424 Å, b = 6.566 Å, c = 8.516 Å, β = 107.63 °
K ×2 at 0.2725 0.3083 0.5655
Eu ×2 at 0.7692 0.7874 0.9484
Si ×2 at 0.7822 0.3224 0.1805
S ×2 at 0.4129 0.8693 0.0668
S ×2 at 0.5867 0.3229 0.3370
S ×2 at 0.9806 0.0572 0.7730
S ×2 at 0.0219 0.5569 0.7902
Volume 171.2 Å³ per formula unit, formation energy -1027 kJ/mol
~~~
4.1.5 All cases of theft whether of Cumann Cluain Daimh or visitor property must be reported to the Executive Committee.
4.2 Human Resources
4.2.1 The Executive Committee will liaise with the Chairman, Treasurer, and Secretary where a member is suspected of being involved in fraud or corruption. The Chairman is responsible for ensuring the appropriate use of the Cumann Cluain Daimh disciplinary procedure, and will advise those involved in the disciplinary process in matters of employment law and in other procedural matters.
4.2.2 The Chairman must take steps at recruitment to establish, as far as possible, the previous record of potential members in terms of their propriety and integrity.
5.1 This section outlines the action to be taken where fraud, corruption or other illegal acts involving dishonesty, deception or damage to property are discovered or suspected. For completeness it also deals with the action to be taken where theft is discovered or suspected.
5.2 Section 9 provides a guideline of the key “what to do” steps to be taken where fraud or other illegal acts are discovered or suspected or alternatively the Cumann Cluain Daimh. (See club room notice board)
5.3 Reporting of all frauds and irregularities is essential to ensure:
• Consistent treatment of information;
• Proper investigation by an independent and experienced team;
• The optimum protection of the Cumann Cluain Daimh interests.
5.4 Members must discuss their suspicions or what they have discovered with one of the following:
• GAC Chairperson
• GAC Secretary
• GAC Treasurer
• A member of the Executive Committee (but only in cases involving any of the above mentioned)
5.5 These officers will treat inquiries confidentially and anonymously if so requested. Where members feel unable to inform any of the above, the
CountyBoard Chairman can also be notified of any genuine suspicions of fraud or corruption within Cumann Cluain Daimh.
5.6 Any actual or suspected instance must be reported to the appropriate Officer immediately.
The page is interrupted here by numbers from a calculation:
____________
# Crystal structures of MgVO2 (calculated, ±3 kJ/mol)

a) C2/m, 42.3 Å³ per formula unit, relative energy 59.7 kJ/mol
   Mg: 5 O at 2.00–2.12 Å
   Mg: 4 O at 2.04–2.09 Å
   V: 6 O at 1.94–2.21 Å
   V: 6 O at 2.11–2.24 Å
   O: 3 V at 1.94–2.11 Å, 1 Mg at 2.00 Å
   O: 3 V at 2.00–2.17 Å, 2 Mg at 2.04 Å
   O: 3 Mg at 2.09–2.12 Å, 3 V at 2.16–2.21 Å
   O: 3 Mg at 2.08–2.12 Å, 3 V at 2.18–2.24 Å

b) R3m, 38.9 Å³ per formula unit, relative energy 20.8 kJ/mol
   Mg: 6 O at 2.10–2.15 Å
   V: 6 O at 2.15 Å
   O: 3 Mg at 2.10 Å, 3 V at 2.15 Å
   O: 3 Mg at 2.15 Å, 3 V at 2.16 Å

c) C2/m, 41.5 Å³ per formula unit, relative energy 42.5 kJ/mol
   Mg: 5 O at 1.98–2.04 Å
   Mg: 5 O at 1.92–2.22 Å
   V: 5 O at 1.98–2.17 Å, 4 V at 2.77–2.79 Å
   V: 5 O at 1.92–2.19 Å, 4 V at 2.77–2.79 Å
   O: 3 V at 1.92–1.98 Å, 1 Mg at 1.98 Å
   O: 3 Mg at 1.98–2.22 Å, 3 V at 2.11–2.14 Å
   O: 3 Mg at 1.95–2.01 Å, 2 V at 2.17 Å
   O: 3 Mg at 1.92–2.04 Å, 2 V at 2.19 Å

d) C2/m, 48.8 Å³ per formula unit, relative energy 71.8 kJ/mol
   Mg: 5 O at 2.03–2.10 Å
   Mg: 4 O at 1.94–1.98 Å
   V: 4 O at 1.96–2.16 Å, 2 V at 2.87 Å
   V: 6 O at 2.06–2.18 Å, 2 V at 2.87 Å
   O: 3 V at 1.96–2.06 Å, 1 Mg at 2.07 Å
   O: 2 Mg at 1.94 Å, 3 V at 2.11–2.18 Å
   O: 3 Mg at 1.94–2.10 Å, 2 V at 2.16 Å
   O: 3 Mg at 1.98–2.03 Å, 2 V at 2.18 Å

e) P-1, 40.5 Å³ per formula unit, relative energy 0.0 kJ/mol
   Mg: 6 O at 1.97–2.23 Å
   Mg: 5 O at 1.92–2.11 Å
   V: 4 O at 2.01–2.15 Å, 5 V at 2.72–2.81 Å
   V: 5 O at 2.00–2.08 Å, 4 V at 2.72–2.78 Å
   O: 3 V at 2.08 Å, 3 Mg at 2.11–2.23 Å
   O: 3 V at 2.00 Å, 2 Mg at 2.10 Å
   O: 4 Mg at 1.98–2.00 Å, 1 V at 2.15 Å
   O: 2 Mg at 1.92–1.97 Å, 2 V at 2.00 Å


# Crystal structures of MgVO3 (±0.8 kcal/mol)

a) Pnma, 47.2 Å³ per formula unit, relative energy 9.2 kcal/mol; a = 5.136 Å, b = 7.358 Å, c = 4.993 Å
   Mg (0.556, 0.750, 0.493): 8 O at 2.01–2.59 Å
   V (0.500, 0.500, 0.000): 6 O at 1.84–1.97 Å
   O (0.059, 0.250, 0.378): 2 V at 1.96 Å, 2 Mg at 2.01–2.08 Å
   O (0.802, 0.936, 0.174): 2 V at 1.84–1.97 Å, 3 Mg at 2.07–2.59 Å
b) Cmmm, 68.0 Å³ per formula unit, relative energy 36.8 kcal/mol; a = 5.082 Å, b = 10.213 Å, c = 5.242 Å
   Mg (0.500, 0.827, 0.000): 5 O at 1.76–2.07 Å
   V (0.000, 0.826, 0.500): 5 O at 1.78–1.90 Å
   O (0.250, 0.750, 0.273): 2 V at 1.90 Å, 2 Mg at 2.07 Å
   O (0.000, 0.000, 0.500): 2 V at 1.78 Å
   O (0.500, 0.000, 0.000): 2 Mg at 1.76 Å
c) Cmcm, 69.1 Å³ per formula unit, relative energy 0.0 kcal/mol; a = 5.274 Å, b = 10.029 Å, c = 5.224 Å
   Mg (0.000, 0.427, 0.750): 5 O at 1.95–2.03 Å
   V (0.000, 0.069, 0.750): 5 O at 1.64–1.94 Å
   O (0.761, 0.000, 0.500): 2 V at 1.94 Å, 2 Mg at 2.03 Å
   O (0.000, 0.233, 0.750): 1 V at 1.64 Å, 1 Mg at 1.95 Å


# Crystal structures of MgVS2 (±0.6 kcal/mol)

A) R3m, 68.2 Å³ per formula unit, relative energy 11.3 kcal/mol
   Mg: 6 S at 2.61–2.64 Å
   V: 6 S at 2.53 Å
   S: 3 V at 2.53 Å, 3 Mg at 2.64 Å
   S: 3 V at 2.54 Å, 3 Mg at 2.61 Å
B) P-3m1, 66.8 Å³ per formula unit, relative energy 0.0 kcal/mol
   Mg: 6 S at 2.58 Å
   V: 6 S at 2.54 Å
   S: 3 V at 2.54 Å, 3 Mg at 2.58 Å
C) R3m, 76.7 Å³ per formula unit, relative energy 14.9 kcal/mol
   Mg: 4 S at 2.33–2.48 Å
   V: 6 S at 2.45–2.72 Å
   S: 1 Mg at 2.33 Å, 3 V at 2.45 Å
   S: 3 Mg at 2.48 Å, 3 V at 2.72 Å
D) R-3m, 66.9 Å³ per formula unit, relative energy 0.2 kcal/mol
   Mg: 6 S at 2.57 Å
   V: 6 S at 2.54 Å
   S: 3 V at 2.54 Å, 3 Mg at 2.57 Å
E) P4/mmm, 67.2 Å³ per formula unit, relative energy 1.3 kcal/mol
   Mg: 6 S at 2.56 Å
____________
Back to the page.
This must be reported to the Executive Committee who will undertake an investigation into the alleged incident.
It is essential that all members act at the time of their concerns, as time is likely to be of the utmost importance to prevent further loss to the
Cumann Cluain Daimh. However, members must not confront any individual that they suspect. They must bring this to the attention of the Executive Committee. Members should also keep or copy any documentation that arouses their suspicions.
The disciplinary procedures of the Club will be followed where an employee is suspected of being involved in a fraudulent or illegal act.
This may include dismissal. See Club disciplinary procedure for further information.
9.1 First of all ensure that there is a reasonable belief that a fraud has been committed prior to commencing investigations.
9.2 Secure and collate evidence which will be necessary for substantiating suspicions.
9.3 Report your suspicions to Executive Committee of the organisation. (If the incident of fraud suspicion/discovery involves a member of the executive committee), raise the matter privately with relevant personnel.
9.4 If you feel that your suspicions have not been adequately investigated, bring the matter to a higher authority outside of the Cumann Cluain Daimh (e.g. the organisations governing body) if applicable.
9.5 If you feel that your suspicions have not been adequately investigated by both the club and the governing body document the procedures which you have gone through and report the matter to the
This document has been approved by the Club Executive Committee and serves as the working policy document of Cumann Cluain Daimh